Why Study Solomon?
Published: October 3, 2015Why should we study Solomon’s 3 books of the Bible when he turned from God our Father to worship false gods?
Using I AM to Get Stuff
Published: October 3, 2015Hi Jack, I’m disturbed by something I’ve been seeing a lot of lately, and I was wondering if you could give me your input on it. There is a book that has been around for a while, that essentially tells you to say I AM, followed by whatever “stuff” you want, like money, position, etc.
I’m seeing tons of people not only promoting this teaching, but the book as well. I know that using I AM this way is wrong. But how do I speak to these people about this when some of them are having success they directly attribute to this practice? As always, thank you for your site and for answering my questions. 🙂
More Gap Theory Questions
Published: October 3, 2015Question about the gap theory? Exodus 20:11 states that heaven and earth, the sea and all that is in them was created in six days. Wouldn’t this include the angels and Satan? The Garden of Eden?
Wasn’t Satan in the garden of eden at some point in the creation drama? How could he have fallen and been judged and still be the anointed cherub and present in the garden of Eden before his fall.
God said that his creation was GOOD. It was good with a fallen and judged angel hanging around?? That doesn’t make sense to me.
I just recently found your site and have enjoyed your Revelation studies. I just can’t go along with the gap theory though. Why is it needed? It provides nothing and calls God’s word into question.
Next comes simulation data. The text continues afterwards.
=====
# Relaxed crystal structures (computed, ±0.03 eV/atom)

### MgFe8O8F8
Space group P1 (No. 1), 25 atoms in the conventional cell
Cell: a = 4.932 Å, b = 5.001 Å, c = 11.607 Å, α = 88.30 °, β = 89.61 °, γ = 86.05 °
Mg ×1 at 0.0251 0.4947 0.3761; neighbours 3 F at 1.90–2.05 Å, 3 O at 1.96–2.11 Å
Fe ×1 at 0.9123 0.9323 0.9940; neighbours 3 O at 1.84–1.93 Å, 2 F at 2.02–2.12 Å
Fe ×1 at 0.0585 0.0919 0.7520; neighbours 3 O at 1.84–1.94 Å, 2 F at 2.03–2.14 Å
Fe ×1 at 0.9048 0.9640 0.5128; neighbours 3 O at 1.85–1.90 Å, 2 F at 2.01–2.43 Å
Fe ×1 at 0.0464 0.0548 0.2351; neighbours 3 O at 1.88–1.97 Å, 2 F at 1.98–2.13 Å
Fe ×1 at 0.4379 0.5593 0.8731; neighbours 3 O at 1.89–1.95 Å, 3 F at 1.98–2.35 Å
Fe ×1 at 0.5334 0.4562 0.3705; neighbours 3 O at 1.98–2.02 Å, 3 F at 2.05–2.22 Å
Fe ×1 at 0.5276 0.4521 0.1199; neighbours 3 O at 1.90–2.00 Å, 3 F at 1.98–2.29 Å
Fe ×1 at 0.5326 0.4800 0.6264; neighbours 3 O at 1.90–2.03 Å, 3 F at 1.96–2.31 Å
O ×1 at 0.7915 0.1808 0.6329; neighbours 3 Fe at 1.85–1.94 Å
O ×1 at 0.8356 0.1625 0.3725; neighbours 3 Fe at 1.90–2.02 Å, 1 Mg at 1.96 Å
O ×1 at 0.7977 0.1633 0.1184; neighbours 3 Fe at 1.88–1.93 Å
O ×1 at 0.2999 0.3571 0.7476; neighbours 3 Fe at 1.84–1.95 Å
O ×1 at 0.2936 0.3310 0.2504; neighbours 3 Fe at 1.92–2.00 Å, 1 Mg at 2.11 Å
O ×1 at 0.6641 0.6729 0.9973; neighbours 3 Fe at 1.84–1.95 Å
O ×1 at 0.7329 0.6455 0.4923; neighbours 3 Fe at 1.88–2.03 Å, 1 Mg at 2.09 Å
O ×1 at 0.1647 0.8423 0.8724; neighbours 3 Fe at 1.89–1.92 Å
F ×1 at 0.7785 0.2073 0.8733; neighbours 3 Fe at 2.02–2.35 Å
F ×1 at 0.2928 0.3284 0.9976; neighbours 2 Fe at 1.98 Å
F ×1 at 0.2767 0.3491 0.5010; neighbours 1 Mg at 2.00 Å, 2 Fe at 2.05–2.08 Å
F ×1 at 0.6781 0.6924 0.7480; neighbours 2 Fe at 1.96–2.00 Å
F ×1 at 0.7672 0.6465 0.2491; neighbours 1 Mg at 2.05 Å, 2 Fe at 2.07–2.20 Å
F ×1 at 0.2164 0.8436 0.6164; neighbours 3 Fe at 2.01–2.31 Å
F ×1 at 0.2287 0.8034 0.3680; neighbours 1 Mg at 1.90 Å, 3 Fe at 2.13–2.43 Å
F ×1 at 0.2030 0.8024 0.1205; neighbours 3 Fe at 1.98–2.29 Å
Volume 285.5 Å³ per formula unit, formation energy -2.087 eV/atom

---

### MgFe6O8F4
Space group P1 (No. 1), 19 atoms in the conventional cell
Cell: a = 4.957 Å, b = 4.978 Å, c = 8.750 Å, α = 88.24 °, β = 89.79 °, γ = 79.45 °
Mg ×1 at 0.5007 0.0024 0.6637; neighbours 4 O at 1.92–2.06 Å, 2 F at 2.05 Å
Fe ×1 at 0.0137 0.0281 0.9928; neighbours 3 O at 1.91–1.99 Å, 3 F at 2.02–2.16 Å
Fe ×1 at 0.0009 0.0036 0.6652; neighbours 4 O at 1.94–2.02 Å, 2 F at 1.97 Å
Fe ×1 at 0.9839 0.9723 0.3383; neighbours 3 O at 1.91–1.96 Å, 3 F at 1.92–2.23 Å
Fe ×1 at 0.4300 0.4601 0.8396; neighbours 5 O at 1.90–2.09 Å
Fe ×1 at 0.4645 0.4633 0.1655; neighbours 4 O at 1.95 Å, 1 F at 2.06 Å
Fe ×1 at 0.5733 0.5467 0.4849; neighbours 5 O at 1.90–2.10 Å
O ×1 at 0.7912 0.8311 0.5100; neighbours 3 Fe at 1.95–2.02 Å, 1 Mg at 2.05 Å
O ×1 at 0.6922 0.3047 0.9958; neighbours 3 Fe at 1.91–1.96 Å
O ×1 at 0.6918 0.3052 0.6630; neighbours 1 Mg at 1.92 Å, 3 Fe at 1.94–2.09 Å
O ×1 at 0.7241 0.3102 0.3272; neighbours 3 Fe at 1.90–1.96 Å
O ×1 at 0.2714 0.6886 0.9986; neighbours 3 Fe at 1.90–1.96 Å
O ×1 at 0.3089 0.7003 0.6621; neighbours 1 Mg at 1.92 Å, 3 Fe at 1.94–2.10 Å
O ×1 at 0.3030 0.6933 0.3308; neighbours 3 Fe at 1.91–1.95 Å
O ×1 at 0.2092 0.1722 0.8185; neighbours 3 Fe at 1.97–1.99 Å, 1 Mg at 2.06 Å
F ×1 at 0.7910 0.8445 0.8251; neighbours 2 Fe at 1.97–2.16 Å, 1 Mg at 2.05 Å
F ×1 at 0.8241 0.8427 0.1624; neighbours 2 Fe at 1.92–2.04 Å
F ×1 at 0.2039 0.1860 0.1630; neighbours 3 Fe at 2.02–2.23 Å
=====
Three Descriptions Of Jesus In Rev. 22
Published: October 3, 2015In Revelation 22, why Jesus is referenced as three things that sound like three ways of saying the same thing: the first and the last, Alpha and Omega, and the beginning and the end.
I would greatly appreciate getting some insight on the above. Thank you and may God bless you.
The Devil’s Power
Published: October 3, 2015Dear Pastor, please let me know the answer of the following questions:
Can the devil understand our thoughts?
Can the devil and his companions appear in different places at a time like Holy Spirit or God?
Can the devil understand the plans of God and His plans for His children?
An Atheist Comment On Prayer
Published: October 3, 2015I was reading something and an atheist made a somewhat good point, and I want to know how to respond it. On the issue of prayer, God responds yes, no, or wait. The atheist said that with this, no matter what you pray to you are going to get the same response. That saying ‘it is in God’s plan’ is an illusion. If what you pray for actually comes it is a coincidence. He continues to say: “People who pray die at the same rate as people who don’t people who pray win the lottery just as often as people who don’t. And that prayer has no effect on events.
Should I Have Divorced Him?
Published: October 2, 2015Thank you so very much for your ministry. My husband and I have been born again Christians for many years, but our marriage has never been good. Now my husband has bladder cancer and I’m not being very supportive. Many years ago he had a relationship outside our marriage. I have always felt that I had forgiven him and I know God has forgiven him but now I’m not so sure about myself.
When all this happened I felt strongly that God wanted me to continue in the marriage, and not divorce, so we continued. All went well for a few years but then everything sort of went back to the way we always were.
Now with his illness I find myself wondering why I didn’t get a divorce in the first place. I’m sure satan is working in my mind. I just have a terrible temper and lash out at my husband all the time. I know this is wrong, but I continue to lose IT. We are both miserable and I want to change my attitude, but everyday seems to end like the last. Thank you for any words of wisdom. I love the Lord with all my heart and so want to be pleasing in His sight.
Does God Want Us To Be In Pain?
Published: October 1, 2015I have a friend who posted this statement on social media:
“God only uses people who are in pain, crushed, and devastated-who trust Him in the midst of a crushing confusion (Isaiah 66:2). God wants so desperate to sit with us in our pain, but He cannot if we are running from pain.”
Does God sit down with us only when we are in pain? Does God work through us only when we are in devastating situations? I know God works through us when we are humble, but I am not too sure if God wants us to be in painful circumstances so He can sit beside us.
It troubles me to think that God wants us to be in painful and confusion situations because it would definitely go against His character, although He would use it for our good (Romans 8:28). I know God cares for us even in our situations (1 Peter 5:6). What does the verse mean when explaining Isaiah 66:2 within its context?
I would like to use this as an opportunity to encourage people who are in painful situations and minister if possible.
Unforgiveness And Hell
Published: September 30, 2015I have a question regarding unforgiveness and hell. I recently saw a program where they claimed that true believers could go to hell if they harbored unforgiveness in their hearts towards anyone, even if they’re an unbeliever or a stranger.
They used Matthew 5:21-22 and Matthew 6:14-15 as their basis, and said that if you are a Christian there can be no darkness in you and that you shouldn’t believe the “once saved always saved” theory. I know I am a Christian, I have repented of my sins and turned my life over to Him. But what they said has really disturbed me and caused distress. Is any of what they said true?